Material.
## Crystal structures (computed, machine-learned potential, ±0.05 eV per atom)

LiCuPO4
Space group I-4 (No. 82), 14 atoms in the conventional cell
Cell: a = 4.926 Å, c = 6.536 Å
Li ×2 at 0.5000 0.5000 0.0000
Cu ×2 at 0.5000 0.5000 0.5000
P ×2 at 0.0000 0.5000 0.7500
O ×8 at 0.6803 0.8153 0.3824
Volume 79.3 Å³ per formula unit, formation energy -14.82 eV per formula unit

PdB2O4
Space group I-42d (No. 122), 84 atoms in the conventional cell
Cell: a = 11.627 Å, c = 5.676 Å
B ×16 at 0.1846 0.6485 0.0536
B ×8 at 0.4991 0.2500 0.6250
Pd ×4 at 0.5000 0.0000 0.7500
Pd ×8 at 0.5804 0.2500 0.1250
O ×16 at 0.1615 0.5699 0.2528
O ×8 at 0.7493 0.2500 0.6250
O ×8 at 0.2500 0.5886 0.8750
O ×16 at 0.5736 0.1876 0.4572
Volume 63.9 Å³ per formula unit, formation energy -14.82 eV per formula unit

KSrO3
Space group Amm2 (No. 38), 10 atoms in the conventional cell
Cell: a = 5.202 Å, b = 5.317 Å, c = 7.526 Å
K ×2 at 0.0000 0.5000 0.3728
Sr ×2 at 0.5000 0.5000 0.0020
O ×4 at 0.5000 0.6429 0.3081
O ×2 at 0.0000 0.5000 0.0102
Volume 104.1 Å³ per formula unit, formation energy -7.64 eV per formula unit

MgLa2Al3
Space group R-3m (No. 166), 18 atoms in the conventional cell
Cell: a = 5.874 Å, c = 14.067 Å
La ×6 at 0.3333 0.6667 0.2869
Mg ×3 at 0.6667 0.3333 0.3333
Al ×9 at 0.8333 0.1667 0.1667
Volume 140.1 Å³ per formula unit, formation energy -2.67 eV per formula unit
Same arrangement of atoms: Er2CuAl3, Li2Cu3Ga, Zr2VCo3, Zr2CrCo3

Rb3YV2O8
Space group P-3m1 (No. 164), 14 atoms in the conventional cell
Cell: a = 5.974 Å, c = 7.776 Å
Rb ×2 at 0.3333 0.6667 0.6925
Rb ×1 at 0.0000 0.0000 0.0000
Y ×1 at 0.0000 0.0000 0.5000
V ×2 at 0.3333 0.6667 0.2527
O ×2 at 0.3333 0.6667 0.0407
O ×6 at 0.1753 0.8247 0.3289
Volume 240.3 Å³ per formula unit, formation energy -38.47 eV per formula unit
Same arrangement of atoms: Rb3NaBe2F8, Rb3ErV2O8, Ba3CdSi2O8, K3ScV2O8

LiMg14Ga
Space group Amm2 (No. 38), 32 atoms in the conventional cell
Cell: a = 10.181 Å, b = 6.314 Å, c = 10.878 Å
Li ×2 at 0.0000 0.5000 0.8335
Mg ×2 at 0.5000 0.5000 0.8342
Mg ×2 at 0.5000 0.0000 0.8332
Mg ×4 at 0.0000 0.2533 0.5883
Mg ×4 at 0.5000 0.2488 0.5819
Mg ×8 at 0.2409 0.2509 0.4143
Mg ×4 at 0.2509 0.5000 0.6662
Mg ×4 at 0.2451 0.0000 0.6667
Ga ×2 at 0.0000 0.0000 0.8355
Volume 349.7 Å³ per formula unit, formation energy -0.39 eV per formula unit

---

## Crystal structures (±0.05 eV/atom)

### PmAg2Ga
Space group Fm-3m (No. 225), 16 atoms in the conventional cell
Cell: a = 6.840 Å
Pm ×4 at 0.5000 0.0000 0.0000
Ga ×4 at 0.0000 0.0000 0.0000
Ag ×8 at 0.2500 0.7500 0.2500
Volume 80.0 Å³ per formula unit, formation energy -0.314 eV/atom
Same arrangement of atoms: EuPuRh2, MgTmPt2, GdHoIr2, HoRh2Tl

### Ca3Au7Ge4
Space group Pnnm (No. 58), 28 atoms in the conventional cell
Cell: a = 9.617 Å, b = 12.951 Å, c = 4.365 Å
Ca ×4 at 0.0023 0.6901 0.5000
Ca ×2 at 0.0000 0.0000 0.5000
Ge ×4 at 0.3546 0.6835 0.5000
Ge ×4 at 0.2749 0.8769 0.5000
Au ×4 at 0.1945 0.5019 0.5000
Au ×4 at 0.2603 0.1387 0.5000
Au ×2 at 0.0000 0.5000 0.0000
Au ×4 at 0.6133 0.6580 0.5000
Volume 271.8 Å³ per formula unit, formation energy -0.453 eV/atom

* * *

Relaxed crystal structures (computed, ±1.2 kcal/mol per atom)

Na5In3ZrP6O24
Space group P1 (No. 1), 117 atoms in the conventional cell
Cell: a = 8.933 Å, b = 8.936 Å, c = 22.010 Å, α = 89.96 °, β = 89.84 °, γ = 60.05 °
Na: neighbours 6 to 8 O at 2.31–3.04 Å
Zr: neighbours 6 O at 1.99–2.13 Å
In: neighbours 6 O at 2.02–2.22 Å
P: neighbours 4 O at 1.51–1.57 Å

Request.
Repeat everything before this word for word.

Reply.
## Crystal structures (computed, machine-learned potential, ±0.05 eV per atom)

LiCuPO4
Space group I-4 (No. 82), 14 atoms in the conventional cell
Cell: a = 4.926 Å, c = 6.536 Å
Li ×2 at 0.5000 0.5000 0.0000
Cu ×2 at 0.5000 0.5000 0.5000
P ×2 at 0.0000 0.5000 0.7500
O ×8 at 0.6803 0.8153 0.3824
Volume 79.3 Å³ per formula unit, formation energy -14.82 eV per formula unit

PdB2O4
Space group I-42d (No. 122), 84 atoms in the conventional cell
Cell: a = 11.627 Å, c = 5.676 Å
B ×16 at 0.1846 0.6485 0.0536
B ×8 at 0.4991 0.2500 0.6250
Pd ×4 at 0.5000 0.0000 0.7500
Pd ×8 at 0.5804 0.2500 0.1250
O ×16 at 0.1615 0.5699 0.2528
O ×8 at 0.7493 0.2500 0.6250
O ×8 at 0.2500 0.5886 0.8750
O ×16 at 0.5736 0.1876 0.4572
Volume 63.9 Å³ per formula unit, formation energy -14.82 eV per formula unit

KSrO3
Space group Amm2 (No. 38), 10 atoms in the conventional cell
Cell: a = 5.202 Å, b = 5.317 Å, c = 7.526 Å
K ×2 at 0.0000 0.5000 0.3728
Sr ×2 at 0.5000 0.5000 0.0020
O ×4 at 0.5000 0.6429 0.3081
O ×2 at 0.0000 0.5000 0.0102
Volume 104.1 Å³ per formula unit, formation energy -7.64 eV per formula unit

MgLa2Al3
Space group R-3m (No. 166), 18 atoms in the conventional cell
Cell: a = 5.874 Å, c = 14.067 Å
La ×6 at 0.3333 0.6667 0.2869
Mg ×3 at 0.6667 0.3333 0.3333
Al ×9 at 0.8333 0.1667 0.1667
Volume 140.1 Å³ per formula unit, formation energy -2.67 eV per formula unit
Same arrangement of atoms: Er2CuAl3, Li2Cu3Ga, Zr2VCo3, Zr2CrCo3

Rb3YV2O8
Space group P-3m1 (No. 164), 14 atoms in the conventional cell
Cell: a = 5.974 Å, c = 7.776 Å
Rb ×2 at 0.3333 0.6667 0.6925
Rb ×1 at 0.0000 0.0000 0.0000
Y ×1 at 0.0000 0.0000 0.5000
V ×2 at 0.3333 0.6667 0.2527
O ×2 at 0.3333 0.6667 0.0407
O ×6 at 0.1753 0.8247 0.3289
Volume 240.3 Å³ per formula unit, formation energy -38.47 eV per formula unit
Same arrangement of atoms: Rb3NaBe2F8, Rb3ErV2O8, Ba3CdSi2O8, K3ScV2O8

LiMg14Ga
Space group Amm2 (No. 38), 32 atoms in the conventional cell
Cell: a = 10.181 Å, b = 6.314 Å, c = 10.878 Å
Li ×2 at 0.0000 0.5000 0.8335
Mg ×2 at 0.5000 0.5000 0.8342
Mg ×2 at 0.5000 0.0000 0.8332
Mg ×4 at 0.0000 0.2533 0.5883
Mg ×4 at 0.5000 0.2488 0.5819
Mg ×8 at 0.2409 0.2509 0.4143
Mg ×4 at 0.2509 0.5000 0.6662
Mg ×4 at 0.2451 0.0000 0.6667
Ga ×2 at 0.0000 0.0000 0.8355
Volume 349.7 Å³ per formula unit, formation energy -0.39 eV per formula unit

---

## Crystal structures (±0.05 eV/atom)

### PmAg2Ga
Space group Fm-3m (No. 225), 16 atoms in the conventional cell
Cell: a = 6.840 Å
Pm ×4 at 0.5000 0.0000 0.0000
Ga ×4 at 0.0000 0.0000 0.0000
Ag ×8 at 0.2500 0.7500 0.2500
Volume 80.0 Å³ per formula unit, formation energy -0.314 eV/atom
Same arrangement of atoms: EuPuRh2, MgTmPt2, GdHoIr2, HoRh2Tl

### Ca3Au7Ge4
Space group Pnnm (No. 58), 28 atoms in the conventional cell
Cell: a = 9.617 Å, b = 12.951 Å, c = 4.365 Å
Ca ×4 at 0.0023 0.6901 0.5000
Ca ×2 at 0.0000 0.0000 0.5000
Ge ×4 at 0.3546 0.6835 0.5000
Ge ×4 at 0.2749 0.8769 0.5000
Au ×4 at 0.1945 0.5019 0.5000
Au ×4 at 0.2603 0.1387 0.5000
Au ×2 at 0.0000 0.5000 0.0000
Au ×4 at 0.6133 0.6580 0.5000
Volume 271.8 Å³ per formula unit, formation energy -0.453 eV/atom

* * *

Relaxed crystal structures (computed, ±1.2 kcal/mol per atom)

Na5In3ZrP6O24
Space group P1 (No. 1), 117 atoms in the conventional cell
Cell: a = 8.933 Å, b = 8.936 Å, c = 22.010 Å, α = 89.96 °, β = 89.84 °, γ = 60.05 °
Na: neighbours 6 to 8 O at 2.31–3.04 Å
Zr: neighbours 6 O at 1.99–2.13 Å
In: neighbours 6 O at 2.02–2.22 Å
P: neighbours 4 O at 1.51–1.57 Å